
Showing posts from 2018

Looking Forward By Looking Back

Good Bye 2018, we wish you adieu.  You have been a friend, a foe, a comfort, a joy, a pain, a fear, a stab in the dark, a stab in the back, a crutch, a delight, a forever after, a good bye, a dream, a nightmare, a lesson learned, a hope for the future, a bet, a wish, a survival, a journey. The end of a year, is for most, a time to say farewell to the old and accept the new. Parties abound and midnight is rung down, like there won't be another midnight in 24 hours again. We don party hats and blow on noise makers and welcome a new year with promise. We make resolutions, and promises to ourselves and others. We have hope in our hearts and strength of will to change or accept. We hold ourselves accountable to fulfill shelved dreams and vows made. We welcome a new year, as a way to turn the page and forge a fresh chapter. We look forward, always forward! This year, I intend to look back. I intend to reflect and question the year that was. I plan to dissect...

Public Spaces vs. Private Places

What follows is calculated results that someone left in the piece.
=====
# Coordination of Ir by F alone, 47 crystal sites (calculated, from a machine-learned potential)

neighbours,share
2,2%
6,98%

# Coordination of Ir by N alone, 79 crystal sites

| neighbours | share |
| --- | --- |
| 2 | 5% |
| 3 | 27% |
| 4 | 54% |
| 5 | 3% |
| 6 | 10% |
| other | 1% |

# Coordination of K by S alone, 760 crystal sites

- 4: share 4%
- 5: share 3%
- 6: share 21%
- 7: share 17%
- 8: share 32%
- 9: share 10%
- 10: share 7%
- 11: share 2%
- other: share 2%

# Coordination of K by Se alone, 650 crystal sites

- 4: share 7%
- 5: share 4%
- 6: share 23%
- 7: share 12%
- 8: share 27%
- 9: share 13%
- 10: share 8%
- 11: share 4%
- 12: share 2%

-----

Crystal structures of LiAg2F6 (calculated, ±1.4 kcal/mol)

A) P321, 112.7 Å³ per formula unit, relative energy 0.0 kcal/mol; a = 9.260 Å, c = 4.553 Å
   Li: 6 F at 1.86–2.26 Å
   Ag: 6 F at 1.92–2.45 Å
   F: 2 Ag at 1.92–2.45 Å, 1 Li at 1.86–2.26 Å

B) P1, 114.9 Å³ per formula unit, relative energy 6.9 kcal/mol; a = 4.702 Å, b = 4.791 Å, c = 10.286 Å, α = 83.1 °, β = 87.4 °, γ = 89.5 °
   Li: 5 F at 1.85–2.15 Å
   Ag: 6 F at 1.90–2.56 Å
   F: 0 to 1 Li at 1.85–2.15 Å, 2 Ag at 1.90–2.56 Å

C) P1, 117.6 Å³ per formula unit, relative energy 3.4 kcal/mol; a = 4.666 Å, b = 5.107 Å, c = 5.230 Å, α = 70.6 °, β = 89.6 °, γ = 89.6 °
   Li: 5 F at 1.83–2.17 Å
   Ag: 6 F at 1.89–2.62 Å
   F: 2 Ag at 1.89–2.62 Å, 0 to 1 Li at 1.83–2.17 Å

D) P2_1/c, 119.0 Å³ per formula unit, relative energy 2.2 kcal/mol; a = 6.216 Å, b = 4.841 Å, c = 16.009 Å, β = 98.9 °
   Li: 5 F at 1.84–2.22 Å
   Ag: 6 F at 1.89–2.61 Å
   F: 1 to 3 Ag at 1.89–2.61 Å, 0 to 2 Li at 1.84–2.22 Å

---

Reactions of solids, 0 K

6 AgF + Nd2Te3 ⟶ 3 Ag2Te + 2 NdF3
Formation energies (kcal/mol): AgF −48.8; Nd2Te3 −198.7; Ag2Te −7.9; NdF3 −406.1.
ΔE = 3×(−7.9) + 2×(−406.1) − 6×(−48.8) − 1×(−198.7) ≈ −344 ± 12 kcal/mol

3 Ag2O + Al2Se3 ⟶ 3 Ag2Se + Al2O3
Formation energies (kcal/mol): Ag2O −8.3; Al2Se3 −121.5; Ag2Se −9.9; Al2O3 −402.7.
ΔE = 3×(−9.9) + 1×(−402.7) − 3×(−8.3) − 1×(−121.5) ≈ −286 ± 10 kcal/mol

---

Relaxed crystal structures (±0.7 kcal/mol per atom)

### LiAgF3
Space group P-1 (No. 2), 10 atoms in the conventional cell
Cell: a = 5.139 Å, b = 5.395 Å, c = 5.570 Å, α = 65.33 °, β = 68.97 °, γ = 77.84 °
Li ×2 at 0.8370 0.5160 0.8548
Ag ×2 at 0.5155 0.8266 0.3241
F ×2 at 0.7183 0.2037 0.8893
F ×2 at 0.2750 0.1678 0.4166
F ×2 at 0.2224 0.4873 0.7833
Volume 65.3 Å³ per formula unit, formation energy -219 kcal/mol

---

### LiAg2F6
Space group P2_1/c (No. 14), 36 atoms in the conventional cell
Cell: a = 6.216 Å, b = 4.841 Å, c = 16.009 Å, β = 98.90 °
Li ×4 at 0.3845 0.9512 0.0650
Ag ×4 at 0.2587 0.4901 0.2440
Ag ×4 at 0.1594 0.0152 0.4252
F ×4 at 0.4073 0.7311 0.1799
F ×4 at 0.3829 0.6865 0.3424
F ×4 at 0.3952 0.2682 0.4836
F ×4 at 0.1452 0.7418 0.0231
F ×4 at 0.1205 0.2960 0.1451
F ×4 at 0.1052 0.2490 0.3100
Volume 119.0 Å³ per formula unit, formation energy -306 kcal/mol

---

### Li2AgF3
Space group C2/c (No. 15), 24 atoms in the conventional cell
Cell: a = 5.076 Å, b = 10.554 Å, c = 5.159 Å, β = 107.71 °
Li ×4 at 0.0000 0.7451 0.7500
Li ×4 at 0.5000 0.8506 0.7500
Ag ×4 at 0.0000 0.9402 0.2500
F ×8 at 0.7251 0.8792 0.5331
F ×4 at 0.2500 0.7500 0.5000
Volume 65.8 Å³ per formula unit, formation energy -334 kcal/mol

---

Reactions of solids, 0 K

2 AgF + MgCl2 → 2 AgCl + MgF2
Formation energies (kcal/mol): AgF -48.8; MgCl2 -153.8; AgCl -30.5; MgF2 -269.4.
=====
(end of the data)

There must be a conspiracy against me. As I get older and less judgmental. Less black and white and more shades of grey (not that shades of grey). I seem to stumble on issues that bother me, that I had not given a whole load of thought to. It tests my "be and let be" motto on life. As I am living what I think is a zen existence, allowing less to irk me. I discover that I am hugely discontent with certain aspects of modern society. You, the reader, will now point out to me, that I am older, and therein lies my answer. I will reply, not true! I am not quite sure how to write this blog entry, without offending my readers. There are topics that are slightly taboo. This one rather then being taboo, is more a freedom of expression debate. In this space, its my freedom.  Let me dictionary define "freedom of expression";  According to the Universal Declaration of Human Rights,  freedom of expression  is the right of every individual to hold o...

Beauty and the Beast

Okay so beast might a bit too much, but I wanted a blog title that makes a point.  Beauty vs. ugliness, attractive vs. repulsive, handsome vs. plain, gorgeous vs. drab, all may be a better choice! The thinking behind it is; if you were born lucky in the looks department, are you guaranteed a better life then your average looking human? This post, as with all my previous posts, are personal opinions and observations, infused with scientific studies when necessary. Keep that in mind as you enjoy this! Whenever I sit down to write, my inspiration, is mostly my life. As a writer "wanna be", I am always observing situations and people for possible writing material at a later date. I have always had a love of humanity and studying what makes us tick, why some of us are the way we are. I have always loved reading psychology articles and related books. I find human interactions are the greatest adventure. I question why someone reacts as they do, and what could hav...

Who Did You Want To Be?

The other day, as I sat reflecting on my life, which I seem to do every year around the time the new school year begins. In other words, September! I thought about all I wanted to do and be when I was 16 (my son's age now). I thought back to all the day dreaming I did, and all the ideas I had. I did a mini audit in my head. How many of these dreams became a reality? How many I am glad never did? How many I still hold in my heart as a "maybe one day"? On most days, I am content with my lot in life, never looking back in regret, nor wishing I was somewhere else doing something else. Now that my children are older, and I feel I have time to pursue my own interests and discover new hobbies. I occasionally wonder what more I could have done and been.  Do we all fall into our lives? Do we determinedly stride forward knowing exactly what we want and seek it? Do we start out in one direction and end up somewhere else? Even better then we envisioned? How many people do ...

Whatever Happened To "Customer is King"?

I have a few pet peeves, and one of them, is lack of or terribly miserable customer service, customer experience, client relations, consumer service, call it what you will! I always feel that if I am paying for a product or service, I need to be treated with respect and decency from the retailer/service provider.  My career has exclusively been in customer based industries, providing services for face to face interactions. In other words, industries that required human communication. It has been an absolute pleasure seeing happy return clientele and at times challenging "please never come back" clientele. The one commonality in both, is us, as service providers needed to remain fair, courteous, helpful, and non-judgemental in either case. It is not up to us, to treat the difficult less satisfied guest any differently.   Studying the exceptional, the mediocre, the awful, and the down darn atrocious customer experience has been a secret hobby of mine. Yes, I worke...

To Live, to Live, Healthy but Real

I am known to be a tiny bit honest, in a nice way! I try and tell it, as it is, without hurting feelings (I hope). I like a sense of magic in my life, a touch of whimsy, a reminder of fairies and enchanted places. The reality of my daily existence is a complete routine and a daily grind of what to do's and who needs to be where when. I am a mother and a wife and part time blogger and training consultant, there is a constant load of duties to fulfill, and I love being wanted and needed! A full life equals a life well lived, I would like to think. In other words, the less I think of the basic needs the better. I still enjoy that tiny bit of flexibility, in what I wear, what I read, what I eat. Well, you get the drift. I have been on this planet for 40 odd years, wink wink, no need to know the exacts! The world has progressed in those 40 years at lightning speed. The future we envisioned when in our teens, is nowhere to be seen. The world our children are growing up in, is comp...